~~~
# Relaxed crystal structures (calculated, from a machine-learned potential, ±0.05 eV/atom)

Ca6MnN5
Space group P6_3/mcm (No. 193), 24 atoms in the conventional cell
Cell: a = 6.204 Å, c = 12.263 Å
Ca ×12 at 0.3948 0.3948 0.3813; neighbours 5 N at 2.40–2.72 Å
Mn ×2 at 0.0000 0.0000 0.2500; neighbours 3 N at 1.79 Å
N ×6 at 0.0000 0.2881 0.2500; neighbours 1 Mn at 1.79 Å, 6 Ca at 2.54–2.72 Å
N ×4 at 0.3333 0.6667 0.0000; neighbours 6 Ca at 2.40 Å
Volume 204.4 Å³ per formula unit, formation energy -0.880 eV/atom
Same arrangement of atoms: Ca6GaN5, Sr6GaN5

---

NaMgCl3
Space group R-3 (No. 148), 30 atoms in the conventional cell
Cell: a = 6.476 Å, c = 18.388 Å
Na ×6 at 0.0000 0.0000 0.8540; neighbours 6 Cl at 2.70–2.86 Å
Mg ×6 at 0.6667 0.3333 0.9939; neighbours 6 Cl at 2.48–2.52 Å
Cl ×18 at 0.0096 0.6372 0.9230; neighbours 2 Mg at 2.48–2.52 Å, 2 Na at 2.70–2.86 Å
Volume 111.3 Å³ per formula unit, formation energy -2.187 eV/atom
Same arrangement of atoms: NiMnO3, CaSnS3

---

SmDyIn2
Space group Fm-3m (No. 225), 16 atoms in the conventional cell
Cell: a = 7.502 Å
Sm ×4 at 0.0000 0.0000 0.0000; neighbours 8 In at 3.25 Å, 6 Dy at 3.75 Å
Dy ×4 at 0.0000 0.5000 0.0000; neighbours 8 In at 3.25 Å, 6 Sm at 3.75 Å
In ×8 at 0.7500 0.7500 0.2500; neighbours 4 Sm at 3.25 Å, 4 Dy at 3.25 Å
Volume 105.6 Å³ per formula unit, formation energy -0.606 eV/atom
Same arrangement of atoms: Mg2HoEr, SmDyHg2, Li2AuBi, CaHoZn2

---

Ag3P2O8
Space group R3 (No. 146), 39 atoms in the conventional cell
Cell: a = 7.633 Å, c = 10.863 Å
Ag ×9 at 0.2734 0.2684 0.2529; neighbours 4 O at 2.10–2.23 Å
P ×3 at 0.3333 0.6667 0.6858; neighbours 4 O at 1.48–1.56 Å
P ×3 at 0.3333 0.6667 0.1480; neighbours 4 O at 1.52–1.65 Å
O ×3 at 0.3333 0.6667 0.5495; neighbours 1 P at 1.48 Å
O ×9 at 0.1655 0.2084 0.0716; neighbours 1 P at 1.56 Å, 2 Ag at 2.10–2.12 Å
O ×9 at 0.4583 0.5710 0.1877; neighbours 1 P at 1.52 Å, 1 Ag at 2.14 Å
O ×3 at 0.3333 0.6667 0.9965; neighbours 1 P at 1.65 Å, 3 Ag at 2.23 Å
Volume 182.7 Å³ per formula unit, formation energy -1.273 eV/atom

# Relaxed crystal structure (±0.03 eV per atom)

### NaCrCAsO7
Space group P1 (No. 1), 22 atoms in the conventional cell
Cell: a = 5.078 Å, b = 6.256 Å, c = 8.881 Å, α = 87.60 °, β = 87.17 °, γ = 86.64 °
Na ×1 at 0.8155 0.5478 0.1861; neighbours 8 O at 2.34–2.99 Å
Na ×1 at 0.1073 0.0542 0.8632; neighbours 5 O at 2.33–2.64 Å
Cr ×1 at 0.2420 0.2364 0.3293; neighbours 6 O at 1.81–1.97 Å
Cr ×1 at 0.7701 0.7274 0.6671; neighbours 6 O at 1.82–1.97 Å
As ×1 at 0.2936 0.7326 0.4340; neighbours 4 O at 1.67–1.70 Å
As ×1 at 0.7179 0.2467 0.5636; neighbours 4 O at 1.67–1.70 Å
C ×1 at 0.3878 0.2373 0.0737; neighbours 3 O at 1.21–1.34 Å
C ×1 at 0.6137 0.7675 0.9188; neighbours 3 O at 1.22–1.34 Å
O ×1 at 0.5166 0.7655 0.0470; neighbours 1 C at 1.22 Å, 1 Na at 2.34 Å
O ×1 at 0.1370 0.2526 0.1178; neighbours 1 C at 1.31 Å, 1 Cr at 1.97 Å, 2 Na at 2.47–2.64 Å
O ×1 at 0.5361 0.2282 0.1952; neighbours 1 C at 1.34 Å, 1 Cr at 1.86 Å, 1 Na at 2.52 Å
O ×1 at 0.1727 0.9561 0.3394; neighbours 1 As at 1.70 Å, 1 Cr at 1.81 Å
O ×1 at 0.2664 0.5468 0.3067; neighbours 1 As at 1.67 Å, 1 Cr at 1.95 Å, 2 Na at 2.57–2.94 Å
O ×1 at 0.8957 0.3193 0.4077; neighbours 1 As at 1.68 Å, 1 Cr at 1.91 Å, 1 Na at 2.42 Å
O ×1 at 0.6118 0.7514 0.4712; neighbours 1 As at 1.68 Å, 1 Cr at 1.95 Å, 1 Na at 2.99 Å
O ×1 at 0.4048 0.2176 0.5212; neighbours 1 As at 1.67 Å, 1 Cr at 1.93 Å
O ×1 at 0.1171 0.6801 0.5938; neighbours 1 As at 1.67 Å, 1 Cr at 1.86 Å
~~~

Count the lines further up that hold "the".

5